P.N. Davis
Tuesday, December 3, 1996
8:30 AM - 11:30 AM
I = 70 min.
II = 40 min.
III = 20 min.
IV = 20 min.
V = 30 min..
may write in the margins and on the blank pages of the supplement.
1. These questions will be graded on the basis of the times indicated with each questions. The
indicated time for the questions total 3 hours. You will be given 3 hours to write the
examination. Budget your time carefully or you may not finish.
2. Be sure to state a result whenever a question asks for one. Merely stating the arguments on
both sides of a legal issue will result in only partial credit because you will not have completed
the analysis required by that type of question.
3. If you find it necessary to make factual assumptions in order to answer a question, be sure to
state the assumption.
4. Do not assume additional facts for the purpose of avoiding a legal issue or making its
resolution easier.
5. Comment briefly on each legal issue reasonably raised by the questions and on each reason
for your answer, even when you decide that one legal issue or reason controls the result.
6. The difference between triumph and disaster may lie in a careful reading of the questions.
(70 minutes)
In the new era of the deregulated electric power industry just beginning, new electric
power plants may be built by electricity producing companies for sale to retail distributing
companies located hundreds of miles away. Probably this will mean that power plants will be
located conveniently close to coal sources or bulk transportation corridors rather than close to
Show-Me Power Consortium, Inc., proposes to build a very large 1,500 Mw power plant
along the shore of the Missouri River opposite Rocheport, Missouri. The plant will be located
there because it has access to coal barges on the river, unit coal trains on the Union Pacific
(formerly Missouri Pacific) Railroad running along the south bank of the river, and Interstate 70.
It is half way between the large power markets of St. Louis and Kansas City.
Show-Me Power has acquired a 1000-acre tract of floodplain which contains a 300-acre
swamp. The swamp is home to the usual collection of marsh wildlife, including red-wing
blackbirds, muskrats, crayfish, and the like. So far as is known, nothing unusual lives in the
marsh. The swamp contains about 10 acres of open water. It has a resident population of about
100 Canada Geese and is used by large numbers of migratory waterfowl in spring and fall.
Among them is the protected Trumpeter Swan. Bald eagles do not live in the swamp, but use it
for fishing. The remainder of the tract is farmland created by draining swamps many years ago.
There is a dead tree on the dry portion of the tract near the swamp which has an abandoned
eagle’s nest. The tree is rotting out, and is expected to fall over in a few years.
Although it is protected by a low agricultural levee, the land floods during 25-year floods
(those which occur on the average once every 25 years); the land, of course, flooded during the
1973, 1986, 1993, and 1995 floods. There is plenty of room on the floodplain for construction
of the plant, with its associated smokestacks, cooling towers, barge & train unloading facilities,
coal storage piles, cooling water storage ponds, transformer and electrical switching yard, and
transmission line terminals. The plant will have three 500-foot smokestacks, six 400-foot
cooling towers (as at the Callaway nuclear power plant), and three transmission lines crossing
the river on 150-foot tall towers (similar to those crossing I-70 northeast of the Callaway plant).
The vertical clearance required above the ordinary high water level is 55 feet. (The
transmission cables, of course, droop between the towers.) The barge unloading facility will
involve constructing a floating pier in a 1000-foot long notch in the bank of the river. The plant
and all associated facilities will be surrounded by a levee 25 feet above ordinary high-water
elevation (that will make the levee taller than the 1993 record flood level). That levee will
cause a constriction in flood flows during major floods like those of 1973, 1986, 1993, and 1995.
The smokestacks and cooling towers will be visible for miles because of their 500-foot
and 400-foot heights respectively. The transmission line towers and lines will be visible for
some distance up and down the Missouri River. The plant and all its associated facilities will be
located nearly opposite the wine-tasting and dining facility of Les Bourgeois Winery, located on
top of the bluff of the river along the north bank. It will constitute a major portion of the view
from the winery.
Coal barges will bring low-sulphur coal from the eastern Kentucky coal fields via the
Kentucky, Ohio, Mississippi, and Missouri Rivers, and high sulphur coal from Illinois via the
Mississippi and Missouri Rivers. Unit coal trains will bring low-sulphur western coal from
Wyoming. About three unit coal trains of 10,000 tons each will come to the plant each week.
In addition, five 2,000 ton coal barges will come each week.
These three types of coal will be blended at the plant together with limestone for burning
in three large fluidized bed boilers. The limestone will be brought by truck from local Missouri
quarries. Three hundred 30 ton truckloads of limestone will come each week. The fluidized bed
boiler technology is designed for crushed limestone to be added to the coal on the boiler grate
and to absorb the sulphur-dioxide emitted by the burning coal before it leaves the boiler.
The combustion emissions from the boilers will be run through baghouses and
electrostatic precipitators to remove particulates. The ash from the boilers and fly ash from the
baghouses and electrostatic precipitators, both of which are mildly toxic materials, will be taken
by the same unit trains back to Wyoming to fill the cavities created by surface mining the coal
The cooling towers are of the wet cooling type. (They are essentially very large
evaporative radiators, much bigger than those on the roof of the MU power plant.) They will
generate huge quantities of warm moist air. In cooler weather they will create clouds plumes
downwind of the towers. In appropriate weather, they will create fog plumes which could flow
over I-70 at the Rocheport bridge; in winter, they occasionally will create freezing mist, which
will coat everything with ice, including I-70, other nearby roads, and the Katy Trail beneath the
bluff. The trail is used by hikers and bicyclists year round, but not as much during
below-freezing weather.
The boiler water must be replaced continuously in small quantities. River water will be
used as a source. The used boiler water, which contains anti-corrosion chemicals, will be
discharged into the river. Drainage water from the coal piles and limestone piles, located on
large concrete pads, will be discharged into the river.
You are an attorney with Ever & Faithful, the law firm representing Show-Me Power.
You must determine what environmental permits are required in order to build and operate the
power plant. Assume that Missouri has no federally-approved environmental regulatory
programs. (Assume also that Show-Me has already acquired the necessary land titles and local
zoning permissions.) These are the questions you have determined you must answer:
(1) What federal permits are required? (Note: coal power plants do not require a
permit from the Federal Energy Regulatory Commission [FERC]). Discuss which federal
regulatory statutes apply to this situation, what permits are required, and generally what
standards must be complied with.
(2) What studies must Show-Me conduct as part of its permit applications?; what
aspects of the project should be studied?
(3) Does Show-Me need to acquire anything else besides those permits in order to
(40 minutes)
Assume the power plant in Question I is built and is operating in compliance with all
necessary permits. Nonetheless, from time to time the baghouses and electrostatic precipitators
malfunction. When that happens, acidic particulates are emitted from the smokestacks, drift
downwind, and settle on the land, structures, and vehicles in the vicinity. During one episode in
the first year of operation, the particulates settled on hundreds of cars parked in Rocheport while
their owners attended the Rocheport Festival. During another episode that year, they settled on
cars parked at the Les Bourgeois Winery and on grape vines there, greatly injuring them and
rendering the entire grape crop unusable for wine-making. In both instances, car paint was
speckled and the cars needed to be repainted. Although Show-Me officials asserted several
times that the particulate emissions would not occur again, they happened about five times
during the first year of operation.
Les Bourgeois, the Village of Rocheport, Boone County, and the car owners wish to sue
Show-Me Power. You are an attorney hired by Les Bourgeois. What legal theories might be
used in such a suit? Does Show-Me have any potentially effective defenses? (Assume that
causation — that the particulates came from the power plant and that they caused the injuries —
is not in dispute.) What remedies might be available, if the court finds liability? Would the
various plaintiffs be likely to succeed in such a suit?
(20 minutes)
As part of the newspaper publicity about the speckled car paint problem, it was disclosed
that the occasional particulate emissions from Show-Me’s power plant exceeded the ambient air
quality standards for the mid-Missouri air quality control region. The Ozark Chapter of the
Sierra Club brought suit in federal district court against EPA, Missouri DNR, and Show-Me
Power seeking an injunction against future violations of those standards. EPA and the state
declined to take action on the grounds that the excess emissions were minor and occasional.
They and Show-Me filed a motion to dismiss the suit.
You are an attorney hired by Sierra Club. State the statutory basis for the suit and the
procedure the Sierra Club must follow to file the suit. State what grounds may be available to
support Show-Me’s motion to dismiss. Is the court likely to dismiss the suit?
(Do not discuss the substantive merits of the suit -- not enough facts have been provided
to deal with substantive issues.)
(20 min.)
During the first annual inspection of Show-Me’s power plant, the EPA inspector found a
bird nest at the top on one of the smokestacks occupied by a Peregrine Falcon, a species listed as
endangered by the Fish & Wildlife Service. There were eggs in the nest. The inspector
reported this to the Fish & Wildlife Service. Because it feared that the residual SO2 emissions
would sicken the bird and its young and because there were no other known Peregrine Falcons in
mid-Missouri, FWS ordered Show-Me to shut down the portion of the power plant emitting
through that smokestack and required Show-Me not to restart it so long as the nest remained
occupied by the falcon or its young. (Peregrine Falcons tend to remain in their nests for their
Show-Me Power has located a professional bird handler with experience with falcons.
While the she assures Show-Me that she could move the bird and nest without injuring either,
she could not assure that the falcon would continue to nurture the eggs.
You are attorney for Ever & Faithful, the law firm representing Show-Me Power. You
get an emergency call from Show-Me, asking whether it must comply with this shutdown order.
It would take one-third of its electrical generating capacity off line, and cause it to breach power
supply contracts. You determine that there are three questions to answer.
Does the government have statutory authority to order such a shut down of that
portion of the power plant?
Can the government lawfully require a shutdown of a portion of the power plant
even if it has such authority?
Could Show-Me hire the professional bird handler to remove the falcon and nest
from the smokestack and relocate it to another suitable location?
Discuss all relevant statutory and case law. State a result for each of the three questions.
(30 minutes)
What follows is simulation data that someone left in the article.
=====
# Computed vibrations of CP(C)[C@@H]1C[C@@H]2CCCOO[C@@]2(C(N)=O)C1, C11H20NO3P (gas phase, harmonic)

Frequencies (harmonic, cm-1): 42, 60, 79, 91, 108, 147, 168, 190, 196, 203, 222, 248, 254, 283, 294, 315, 337, 352, 399, 433, 447, 462, 484, 547, 562, 593, 597, 655, 684, 706, 725, 735, 773, 788, 817, 824, 861, 874, 876, 912, 932, 957, 969, 987, 1009, 1020, 1060, 1076, 1083, 1110, 1114, 1126, 1148, 1166, 1196, 1220, 1257, 1268, 1277, 1296, 1305, 1317, 1320, 1324, 1336, 1358, 1362, 1386, 1398, 1402, 1424, 1460, 1467, 1476, 1479, 1487, 1495, 1497, 1500, 1515, 1614, 1757, 2994, 3024, 3028, 3030, 3033, 3052, 3059, 3062, 3065, 3079, 3108, 3110, 3110, 3112, 3117, 3120, 3122, 3136, 3595, 3729
Zero-point energy: 8.367 eV
Entropy at 298.15 K (vibrations below 60 cm^-1 counted as 60): 540.6 J/(mol K)
Rotational constants (GHz): 0.900, 0.320, 0.299
=====
Define the following terms; mention what environmental statute, if any, it is associated
prevention of significant deterioration
Montreal Protocol
potential responsible parties
adversely affected or aggrieved person
+++
Calculated isomers (isolated molecules, 298.15 K):

C9H18O (±0.8 kJ/mol):

isomer: enthalpy above the lowest of these (kJ/mol)
CO[C@@H]1CC[C@H](C(C)C)C1: 1.4
CO[C@@H]1CC[C@@H](C(C)C)C1: 0.0

C13H24O2 (±3 kJ/mol):

CCC[C@@H](C)[C@@H]1C[C@@H](C(C)=O)CCCO1: 112.7
CCO[C@@H]1C[C@@H]2CC[C@H](C)[C@]2(CCO)C1: 120.1
CC[C@@H]1CC[C@@H](OC(C)=O)[C@H](C(C)C)C1: 0.0
C[C@@H](CC1CCC1)OC(=O)CC(C)(C)C: 94.6
C1CCCC(O[C@@H]2CCCCCO2)CC1: 132.5
CCO[C@@H]1CCOC[C@@H]2CCCC[C@H]2C1: 146.7

C10H17NO (±0.9 kJ/mol):

C=C(C)[C@H]1CC[C@@H](C(N)=O)CC1: 19.4
C=C(C)[C@H]1CC[C@H](C(N)=O)CC1: 0.0

C8H6N2O2S (±2 kJ/mol):

O=[N+]([O-])c1ccc(-c2cccs2)[nH]1: 186.7
NC(=O)c1cc(-c2cccs2)no1: 0.0
O=[N+]([O-])c1ccc2c(S)c[nH]c2c1: 142.6

C6H14FN (±1.5 kJ/mol):

CC(C)(C)CNCF: 0.0
CN(C)CCCCF: 65.9
CN(C)CC(C)(C)F: 32.0
C[C@@H](CCF)N(C)C: 65.0
CC[C@@H](CN)CCF: 24.6
NCCCCCCF: 27.1

C12H21NS (±1 kJ/mol):

C1CC[C@@]23CCSC[C@H]2NCC[C@@H]3C1: 48.4
C1CC[C@@]23CCSC[C@@H]2NCC[C@@H]3C1: 3.2
C1CC[C@@]23CCSC[C@@H]2NCC[C@H]3C1: 13.3
C1CC[C@@]23CCSC[C@H]2NCC[C@H]3C1: 0.0

C10H18O (±0.9 kJ/mol):

C1CC[C@H]2CCOCC[C@H]2C1: 10.7
C1CC[C@@H]2CCOCC[C@H]2C1: 0.0

C4H4OS (±0.7 kJ/mol):

O=C=C/C=C/S: 6.6
O=C=C/C=C\S: 0.0
+++
major federal action
waters of the United States
state implementation plan
best available control technology
national priority list